Engineer It: Can't Take the Heat? Share the Current
In this training video, TI's Aaron Paxton demonstrates how to source 5-A or more with Current Sharing Linear Regulators and discusses the benefits of using two low-dropout linear regulators versus a single LDO to source 6-A.
Hey there, Aaron Paxton here, from the Linear Power Group at Texas Instruments. Here to talk to you about how to source 5 Amps or more with current-sharing linear regulators. Typically when we think about DSPs or FPGAs we know that the power requirements are quite hefty.
And in order to meet those power requirements, when we are designing our power scheme, we typically use switch-mode power supplies. Now, the reason for this is obvious. Switch-mode regulators are very efficient.
As a result of that, there's not going to be a whole lot of power dissipated across the IC itself and, consequently, not that much heat generated. However, there are drawbacks to using a switch-mode power supply. For one, we know that there is a certain amount of ripple that will be induced on the output voltage of the regulator.
And this ripple, if unimpeded, has the potential to cause adverse effects on the system. So typically, designers like to try to filter this out as much as possible. Now, we can do this with capacitors and inductors.
But this can be cumbersome. It can be difficult. And quite frankly, it can be bulky depending on which frequencies we're targeting. But another elegant solution that we have is to use a linear regulator as a sub regulator in order to not only reject that ripple, but to provide a clean DC regulated output.
But you might be thinking, how exactly do we source 5 Amps or more with a linear regulator? We know that linear regulators are generally lossy. So let's take a look at that equation.
We can see here that the simplified power equation for a linear regulator is going to be equal to the Voltage drop across the linear regulator itself-- V in minus V out-- multiplied by the current being sourced by that linear regulator. And consequently, we know that with power loss comes some heat generation. Here's one of several equations that you can use to find out how much heat is being generated.
In this case, I'm looking at the heat transfer to the board as a result of power dissipation. And it says that heat transfer is equal to this R theta JB value, which is a value that is unique to each LDO. Multiply that against the loss of power incurred across the linear regulator, and we get the amount that is transferred in terms of heat-- degree C-- to the board.
So why exactly does heat matter? Well, we know that if a linear regulator is heating up on a board in a single spot and it's quite a bit of heat, it's not just heating up itself. It could heat up surrounding components. And that can degrade performance.
The other thing that we need to consider is that as the linear regulator heats up, it's capable of going into thermal shutdown and stop regulating as a result. We typically want to avoid those two things. But how exactly do we go about doing that? Let's take a look at the power equation again.
We know that there's two terms here-- the first term being the voltage drop across the LDO. If we reduce V in minus V out, bring V in closer to V out, we can reduce the amount of power loss. However, for this example, let's say that that's not possible. The other thing we could look at is I out, or the current being sourced by the regulator.
We typically can't reduce this either. Because we know that the DSP or FPGA requires a certain amount of current. And we want to meet those demands.
However, one thing that we can do is use two linear regulators operating in parallel. That changes the power loss equation to the one you see at the bottom here. P loss is now equal V in minus V out times I out over 2. That's because when two linear regulators are operating in parallel, you're splitting the current being sourced by each one in half.
So how exactly do we go about accomplishing this? Well, this is the ideal scenario. We see that there is two LDOs here. And they have their inputs tied, their outputs tied, as well as the feedback nodes, are all tied together.
Now, I mentioned that this is ideal. Because typically, linear regulators do not have the same output voltage. When they have the same exact output voltage, there is no problem. Current will be split 50-50.
However, there are usually subtle but slight differences in the output voltage between two regulators. When this happens, one of the LDOs becomes dominant. And the other is non-dominant.
As a way of trying to compensate for being a non-dominant regulator, this LDO will typically close it's pass device. As a result, the current distribution between the two regulators is not going to be equal anymore. And it's not going to be 50-50. It's going to be something closer to 20-80, 90-10, or even worse.
So how do we go about actually implementing it in a way that we get that equal distribution of current? Well, what we need to do is actually add a control loop. And that's what we're going to do here.
You can see that there are two sense resistors right here. These are a means of measuring the current floating through each regulator. And you can see that these are the inputs to the op amp. The op amp measures the differential voltage that it sees at these nodes, and will correspondingly drive one of the LDOs at its feedback node.
We see that this LDO on the bottom is the master LDO. And that means that it's stagnant. Its output voltage is fixed.
And that is what the other LDO is being compared to. This op amp will continue to drive until it sees equal current distribution through each of the linear regulators. So now that we've talked a little bit about the theory, let's go through an example, a real-life example, and how it actually looks.
Right here I have a thermal camera to measure how much heat is being generated as a result of regulation. I have a digital multimeter. I have a programmable DC power supply.
What follows is calculated results that someone left in the piece.
+++
Crystal structure (computed, ±3 kJ/mol per atom)

CsTlS2
Space group C2/c (No. 15), 64 atoms in the conventional cell
Cell: a = 11.223 Å, b = 11.222 Å, c = 16.354 Å, β = 99.91 °
Cs ×8 at 0.2851 0.0621 0.3898; neighbours 8 S at 3.49–4.03 Å
Cs ×8 at 0.4640 0.3123 0.1067; neighbours 8 S at 3.44–4.02 Å
Tl ×8 at 0.6030 0.6876 0.1638; neighbours 4 S at 2.51 Å
Tl ×8 at 0.6463 0.9369 0.3359; neighbours 4 S at 2.51 Å
S ×8 at 0.7632 0.8121 0.2500; neighbours 2 Tl at 2.51 Å, 4 Cs at 3.52–3.60 Å
S ×8 at 0.5457 0.8127 0.4322; neighbours 2 Tl at 2.51 Å, 4 Cs at 3.44–4.03 Å
S ×4 at 0.5000 0.0755 0.2500; neighbours 2 Tl at 2.51 Å, 4 Cs at 3.52–3.60 Å
S ×8 at 0.2045 0.0621 0.0679; neighbours 2 Tl at 2.52 Å, 4 Cs at 3.44–4.02 Å
S ×4 at 0.5000 0.5492 0.2500; neighbours 2 Tl at 2.51 Å, 4 Cs at 3.52–3.60 Å
Volume 126.8 Å³ per formula unit, formation energy −319 kJ/mol

* * *

Crystal structures (±1.2 kcal/mol per atom)

### Cs4Zr3S14
Space group C2/c (No. 15), 84 atoms in the conventional cell
Cell: a = 21.816 Å, b = 8.455 Å, c = 13.692 Å, β = 111.76 °
Cs ×8 at 0.2934 0.1810 0.8892
Cs ×8 at 0.4391 0.7379 0.8541
Zr ×8 at 0.3322 0.2498 0.5866
Zr ×4 at 0.0000 0.2628 0.2500
S ×8 at 0.4029 0.3343 0.7941
S ×8 at 0.0847 0.4827 0.3702
S ×8 at 0.4319 0.5777 0.0847
S ×8 at 0.4567 0.8462 0.3918
S ×8 at 0.1687 0.4814 0.8343
S ×8 at 0.2196 0.2821 0.6033
S ×8 at 0.1440 0.9507 0.3930
Volume 586.4 Å³ per formula unit, formation energy -644 kcal/mol

### Cs3Sb
Space group Fm-3m (No. 225), 16 atoms in the conventional cell
Cell: a = 9.025 Å
Cs ×8 at 0.7500 0.2500 0.2500
Cs ×4 at 0.5000 0.0000 0.5000
Sb ×4 at 0.5000 0.5000 0.5000
Volume 183.8 Å³ per formula unit, formation energy -46 kcal/mol

### Cs2Sb
Space group Pnma (No. 62), 24 atoms in the conventional cell
Cell: a = 15.982 Å, b = 6.287 Å, c = 10.995 Å
Cs ×4 at 0.2435 0.2500 0.2612
Cs ×4 at 0.2074 0.7500 0.0940
Cs ×4 at 0.4411 0.7500 0.0857
Cs ×4 at 0.4919 0.2500 0.3279
Sb ×4 at 0.1527 0.2500 0.9100
Sb ×4 at 0.1649 0.7500 0.4372
Volume 138.1 Å³ per formula unit, formation energy -38 kcal/mol

### Cs3SbSe4
Space group Pnma (No. 62), 32 atoms in the conventional cell
Cell: a = 10.133 Å, b = 11.822 Å, c = 10.353 Å
Cs ×8 at 0.0506 0.5415 0.6978
Cs ×4 at 0.6449 0.2500 0.5904
Sb ×4 at 0.7743 0.7500 0.5233
Se ×8 at 0.6543 0.5765 0.4625
Se ×4 at 0.0041 0.2500 0.5794
Se ×4 at 0.8037 0.7500 0.7599
Volume 310.1 Å³ per formula unit, formation energy -199 kcal/mol
+++
The piece goes on here.
I have an additional DC power supply. And then I have a load box because we're going to be sourcing quite a bit of current. And lastly, this is the actual board that exhibits current-sharing functionality.
You can see that there's two LDOs on here. One LDO is the master LDO. And the other is the slave LDO.
So the way I have it currently set up is one of these LDOs is sourcing 3 amps by itself. That means that the master is enabled and the slave is disabled. You can see here that we're only going to enable one LDO, the master LDO, and try to source 3 Amps through it.
And when we do that, what we see is we get a temperature rise up to 68 degrees Celsius. Now what we're going to do is we're going to enable the second LDO. We will put the board into current-sharing configuration.
You can already see that with the second LDO enabled, that the heat is starting to spread not just at one LDO, but an additional LDO. You can also see that the max temperature on the board measured is only going to be 54 degrees, which is a significant reduction from what we saw before. So this is showing that current is actually being distributed equally between two LDOs.
But I mentioned before that these are 3-Amp LDOs each. So together they're capable of sourcing up to 6 Amps. So let's do that here.
It's important to point out a few things on this board. As I mentioned before, there are two LDOs on this board. But there are also two sense resistors.
These resisters are responsible for sensing the current that is flowing through each LDO. But in addition to those sense resistors, there is also an op amp that we talked about that is part of the control loop. That's featured right here.
And it's actually sensing the voltage differential from those two sense resistors. Lastly, there is a large input capacitor that we put here. The reason that it is so large is because we're dealing with quite a bit of inrush current at 6 Amps. In order to avoid the LDOs going into Drop Out during startup, the input capacitor will allow the input to remain stable.
Now that we have the LDOs operating up to 6 Amps, let's take a look at the thermal camera again. Now that we've increased the load current to 6 Amps, we see that both LDOs are still operating in current-sharing operation. And they're each sourcing 3 Amps each. We also see that the hottest temperature recorded on the board has now reached 65 degrees Celsius and is rising.
What we've seen today is that linear regulators are great as part of a filtering strategy for switch-mode power supplies. And although we're sourcing up to 6 Amps, this doesn't necessarily rule out linear regulators as a viable solution. For more information and technical conversation on current-sharing, please go to the following links. Thanks for watching.
This video is part of a series
Pasted in at this point: simulation data
+++
# Crystal structures of Li4Mn3OF11 (calculated, ±3 kcal/mol)

A) P1, 204.3 Å³ per formula unit, energy above the lowest 0.2 kcal/mol
   Li: 4 to 5 F at 1.79–2.27 Å, 0 to 1 O at 2.36 Å
   Mn: 1 O at 1.85–2.26 Å, 5 F at 1.79–2.24 Å
   O: 3 Mn at 1.85–2.26 Å, 1 Li at 2.36 Å
   F: 1 to 3 Mn at 1.79–2.24 Å, 0 to 3 Li at 1.79–2.27 Å
B) P1, 202.9 Å³ per formula unit, energy above the lowest 2.9 kcal/mol
   Li: 4 to 6 F at 1.81–2.36 Å, 0 to 1 O at 2.07 Å
   Mn: 5 F at 1.79–2.49 Å, 1 O at 1.84–2.11 Å
   O: 3 Mn at 1.84–2.11 Å, 1 Li at 2.07 Å
   F: 1 to 3 Li at 1.81–2.36 Å, 1 to 3 Mn at 1.79–2.49 Å
C) P1, 194.2 Å³ per formula unit, energy above the lowest 0.0 kcal/mol
   Li: 6 F at 1.84–2.29 Å
   Mn: 1 O at 1.86–1.92 Å, 5 to 6 F at 1.84–2.42 Å
   O: 3 Mn at 1.86–1.92 Å
   F: 1 to 3 Li at 1.84–2.29 Å, 1 to 2 Mn at 1.84–2.42 Å
D) P1, 198.0 Å³ per formula unit, energy above the lowest 12.8 kcal/mol
   Li: 4 to 6 F at 1.81–2.29 Å, 0 to 1 O at 2.21 Å
   Mn: 5 F at 1.80–2.40 Å, 1 O at 1.82–2.05 Å
   O: 3 Mn at 1.82–2.05 Å, 1 Li at 2.21 Å
   F: 1 to 3 Mn at 1.80–2.40 Å, 1 to 3 Li at 1.81–2.29 Å

* * *

# Crystal structures of Li4Mn3OF8 (±7 meV/atom)

1) P1, 177.2 Å³ per formula unit, relative energy 28 meV/atom; a = 5.063 Å, b = 10.270 Å, c = 10.312 Å, α = 97.3 °, β = 90.2 °, γ = 91.5 °
   Li: 3 to 5 F at 1.78–2.08 Å, 0 to 1 O at 1.81–1.83 Å
   Mn: 0 to 2 O at 2.01–2.06 Å, 4 to 6 F at 2.02–2.48 Å
   O: 1 Li at 1.81–1.83 Å, 3 Mn at 2.01–2.06 Å
   F: 1 to 3 Li at 1.78–2.08 Å, 1 to 3 Mn at 2.02–2.48 Å
2) Cm, 157.0 Å³ per formula unit, relative energy 0 meV/atom; a = 9.621 Å, b = 2.926 Å, c = 11.403 Å, β = 102.1 °
   Li: 5 to 6 F at 1.92–2.13 Å, 0 to 1 O at 2.06 Å
   Mn: 4 to 7 F at 2.11–2.38 Å, 0 to 2 O at 2.05–2.12 Å, 0 to 1 Mn at 2.79 Å
   O: 4 Mn at 2.05–2.12 Å, 1 Li at 2.06 Å
   F: 1 to 4 Li at 1.92–2.13 Å, 1 to 3 Mn at 2.11–2.38 Å
3) Pmn2_1, 170.6 Å³ per formula unit, relative energy 29 meV/atom; a = 23.946 Å, b = 5.572 Å, c = 5.116 Å
   Li: 4 F at 1.80–2.28 Å, 0 to 1 O at 1.93–2.01 Å
   Mn: 0 to 2 O at 2.06–2.17 Å, 4 to 6 F at 2.05–2.46 Å
   O: 2 Li at 1.93–2.01 Å, 3 Mn at 2.06–2.17 Å
   F: 2 Li at 1.80–2.28 Å, 1 to 3 Mn at 2.05–2.46 Å

* * *

# Crystal structures of Li4Mn3V3Sb2O16 (±18 kJ/mol)

1) P1, 292.6 Å³ per formula unit, relative energy 8.6 kJ/mol
   Li: 4 O at 1.82–2.05 Å
   Mn: 6 O at 1.89–2.27 Å
   V: 6 O at 1.82–2.12 Å, 0 to 1 V at 2.81 Å
   Sb: 6 O at 1.96–2.07 Å
   O: 0 to 1 Sb at 1.96–2.07 Å, 1 Li at 1.82–2.05 Å, 0 to 2 V at 1.82–2.12 Å, 0 to 2 Mn at 1.89–2.27 Å

2) P1, 289.7 Å³ per formula unit, relative energy 0.0 kJ/mol
   Li: 4 O at 1.80–2.04 Å
   Mn: 6 O at 1.90–2.23 Å
   V: 6 O at 1.82–2.09 Å, 0 to 1 V at 2.77 Å
   Sb: 6 O at 1.95–2.08 Å
   O: 0 to 1 Sb at 1.95–2.08 Å, 1 Li at 1.80–2.04 Å, 0 to 2 V at 1.82–2.09 Å, 0 to 2 Mn at 1.90–2.23 Å
+++
Engineer it - Linear & low drop-out regulators (LDOs)
video-playlist (6 videos)